Nau mai haere mai,
During the last three years, the school's environment has been on a transformational journey. Our new classroom buildings and external landscaping provide a safe and fun place to learn.
Indeed, our new build has provided learning spaces worthy of our vision for tamariki. Our focus on equity and excellence ensures we recognise diversity as a strength, and this is reflected in our school vision and values statements. We want our children to believe in themselves, dream big, shape their futures and learn without limits. Our learner profile - He Manu Rere supports children to acquire dispositions for the now, and for their futures.
We are proud of the school's history and heritage. It is these firm foundations that give us the confidence to provide educational experiences that grow our learners' skills and capabilities. The tradition of high expectations in all aspects of school life is visible throughout the curriculum and through the extra-curricular activities we offer.
Sporting and cultural activities are given high profile and offer children a way to connect with their peers outside of the classroom. Language, culture and identity are important aspects of the children's lives, and we place importance on the development of knowledge and understanding of the cultural heritages of the partners to Te Tiriti o Waitangi.
We provide high quality resources to support learning throughout the school day. Active engagement is encouraged at all times. This is most evident in our provision of play-time activities where the playground is flooded with equipment - from balls, hoops and skipping ropes to scooters, balance bikes, skateboards and trampolines!
Children comment that coming through our gates is like entering a park! Our landscaping post-build is modelled on this design. There are areas for active play (such as the sandpit for our younger learners), creative play (such as the timber trail in the bush area), quiet/reflective spaces and team games on our two artificial turf areas.
-- calculated results --
/*
Calculated acidities (isolated molecules, 298.15 K, from a machine-learned potential, ±3 kJ/mol)

**O=C(CC(=O)C1Cc2ccccc2CN1)NC(F)F**

ion formed,atom,deprotonation enthalpy (kJ/mol)
O=C([CH-]C(=O)C1Cc2ccccc2CN1)NC(F)F,C,1357
O=C(CC(=O)C1Cc2ccccc2CN1)[N-]C(F)F,N,1399
O=C(CC(=O)[C-]1Cc2ccccc2CN1)NC(F)F,C,1411

**CCOC(=O)CCl**

ion formed,atom,deprotonation enthalpy (kJ/mol)
CCOC(=O)[CH-]Cl,C,1513

**CC(=O)C1C(F)CCN1CC(=O)c1ccc2cccnc2n1**

ion formed,atom,deprotonation enthalpy (kJ/mol)
CC(=O)C1C(F)CCN1[CH-]C(=O)c1ccc2cccnc2n1,C,1436
CC(=O)[C-]1C(F)CCN1CC(=O)c1ccc2cccnc2n1,C,1461
[CH2-]C(=O)C1C(F)CCN1CC(=O)c1ccc2cccnc2n1,C,1476

**NCCOC(=O)C(O)C(N)=O**

ion formed,atom,deprotonation enthalpy (kJ/mol)
[NH-]C(=O)C(O)C(=O)OCCN,N,1451
NCCOC(=O)[C-](O)C(N)=O,C,1457
NCCOC(=O)C([O-])C(N)=O,O,1474
*/
We are fortunate to have positive, strong home/school partnerships and actively promote whānau engagement in learning programmes.
Our board of trustees provide valuable resources to ensure we provide a rich and balanced curriculum. For instance, children have access to a variety of digital devices, and we swim in terms 1 and 4 in our solar heated school pool.
Community involvement also extends beyond the school gates, and we actively seek opportunities to enhance children's life experiences.
I feel privileged to be leading Manurewa Central School alongside such a dedicated and committed teaching team.
I would like to wish all our families well for 2023 as we embark on the learning journey together.
'Ehara taku toa i te toa takitahi, engari he toa takitini'
____________
**Enthalpies of homolysis (computed, gas phase, 298.15 K, some bonds left out, ±2 kJ/mol)**

CN(C)c1cncc(C2CC2)c1:

bond,radicals formed,enthalpy of homolysis (kJ/mol)
C-C,CN(C)c1c[c]cnc1 + [CH]1CC1,470.9
C-H,CN(C)c1[c]c(C2CC2)cnc1 + hydrogen atom ([H]),461.7
C-H,CN(C)c1cncc(C2[CH]C2)c1 + hydrogen atom ([H]),452.8
C-H,CN(C)c1cn[c]c(C2CC2)c1 + hydrogen atom ([H]),447.8
C-H,CN(C)c1[c]ncc(C2CC2)c1 + hydrogen atom ([H]),437.4
C-H,CN(C)c1cncc([C]2CC2)c1 + hydrogen atom ([H]),410.3
C-N,C[N]C + [c]1cncc(C2CC2)c1,395.2
C-H,[CH2]N(C)c1cncc(C2CC2)c1 + hydrogen atom ([H]),376.7
C-N,methyl radical ([CH3]) + C[N]c1cncc(C2CC2)c1,293.3

C#CCCNC(=O)CN:

bond,radicals formed,enthalpy of homolysis (kJ/mol)
C-H,[C]#CCCNC(=O)CN + hydrogen atom ([H]),556.2
C-C,[C]#C + [CH2]CNC(=O)CN,529.6
N-H,C#CCC[N]C(=O)CN + hydrogen atom ([H]),462.6
N-H,C#CCCNC(=O)C[NH] + hydrogen atom ([H]),417.8
C-N,C#CC[CH2] + [NH]C(=O)CN,415.2
C-N,C#CCC[NH] + NC[C]=O,411.2
C-H,C#CC[CH]NC(=O)CN + hydrogen atom ([H]),396.9
C-H,C#C[CH]CNC(=O)CN + hydrogen atom ([H]),380.1
C-H,C#CCCNC(=O)[CH]N + hydrogen atom ([H]),363.3
C-N,C#CCCNC([CH2])=O + amino radical ([NH2]),351.7
C-C,C#CCCN[C]=O + [CH2]N,347.0
C-C,C#C[CH2] + [CH2]NC(=O)CN,304.4

CCN1CCOC([N+](=O)[O-])C1:

bond,radicals formed,enthalpy of homolysis (kJ/mol)
C-H,[CH2]CN1CCOC([N+](=O)[O-])C1 + hydrogen atom ([H]),424.0
C-H,CCN1C[CH]OC([N+](=O)[O-])C1 + hydrogen atom ([H]),422.9
C-H,CCN1[CH]COC([N+](=O)[O-])C1 + hydrogen atom ([H]),402.1
C-H,C[CH]N1CCOC([N+](=O)[O-])C1 + hydrogen atom ([H]),389.5
C-C,methyl radical ([CH3]) + [CH2]N1CCOC([N+](=O)[O-])C1,347.5
C-N,ethyl radical ([CH2]C) + O=[N+]([O-])C1C[N]CCO1,344.2
C-N,CCN1C[CH]OCC1 + O=[N+][O-],254.1

O=Cc1ccc(C2CC2)nc1:

bond,radicals formed,enthalpy of homolysis (kJ/mol)
C-H,O=Cc1c[c]c(C2CC2)nc1 + hydrogen atom ([H]),473.6
C-H,O=Cc1[c]cc(C2CC2)nc1 + hydrogen atom ([H]),473.3
C-C,O=Cc1cc[c]nc1 + [CH]1CC1,468.8
C-H,O=Cc1ccc(C2[CH]C2)nc1 + hydrogen atom ([H]),456.2
C-H,O=Cc1[c]nc(C2CC2)cc1 + hydrogen atom ([H]),447.4
C-H,O=Cc1ccc([C]2CC2)nc1 + hydrogen atom ([H]),420.2
C-C,formyl radical ([CH]=O) + [c]1ccc(C2CC2)nc1,418.8
C-H,O=[C]c1ccc(C2CC2)nc1 + hydrogen atom ([H]),380.8

CNC(=O)CBr:

bond,radicals formed,enthalpy of homolysis (kJ/mol)
N-H,C[N]C(=O)CBr + hydrogen atom ([H]),455.6
C-N,C[NH] + O=[C]CBr,408.6
C-N,methyl radical ([CH3]) + [NH]C(=O)CBr,406.9
C-H,CNC(=O)[CH]Br + hydrogen atom ([H]),395.6
C-H,[CH2]NC(=O)CBr + hydrogen atom ([H]),392.9
C-C,CN[C]=O + [CH2]Br,363.0
C-Br,[CH2]C(=O)NC + bromine atom ([Br]),278.6

O=C(O)C1CCCC(OP(=O)(O)O)C1:

bond,radicals formed,enthalpy of homolysis (kJ/mol)
O-P,O=C(O)C1CCCC(O[P](=O)O)C1 + hydroxyl radical ([OH]),515.0
O-P,[O]C1CCCC(C(=O)O)C1 + O=[P](O)O,479.5
O-H,[O]P(=O)(O)OC1CCCC(C(=O)O)C1 + hydrogen atom ([H]),478.2
C-O,O=[C]C1CCCC(OP(=O)(O)O)C1 + hydroxyl radical ([OH]),457.3
O-H,[O]C(=O)C1CCCC(OP(=O)(O)O)C1 + hydrogen atom ([H]),448.7
C-H,O=C(O)C1[CH]CCC(OP(=O)(O)O)C1 + hydrogen atom ([H]),418.9
C-H,O=C(O)C1CC[CH]C(OP(=O)(O)O)C1 + hydrogen atom ([H]),417.8
C-H,O=C(O)C1C[CH]CC(OP(=O)(O)O)C1 + hydrogen atom ([H]),416.9
C-H,O=C(O)C1[CH]C(OP(=O)(O)O)CCC1 + hydrogen atom ([H]),414.8
C-H,O=C(O)C1CCC[C](OP(=O)(O)O)C1 + hydrogen atom ([H]),411.9
C-O,O=C(O)C1C[CH]CCC1 + [O]P(=O)(O)O,400.1
C-H,O=C(O)[C]1CCCC(OP(=O)(O)O)C1 + hydrogen atom ([H]),387.2
C-C,O=[C]O + O=P(O)(O)OC1C[CH]CCC1,383.1

C=Cc1ccc(CC(=O)O)cc1:

bond,radicals formed,enthalpy of homolysis (kJ/mol)
C-C,vinyl radical ([CH]=C) + O=C(O)Cc1cc[c]cc1,486.0
____________
'My strength is not that of an individual but that of the collective'
Michelle Dibben
Manurewa Central School
Goal 1: Student learning and engagement - Ako
• Developing student agency
• Delivery of local curriculum
• Improving collaborative inquiry practice to maximise impact on learning
Goal 2: Educationally Powerful Connections - Whānaungatanga
• Community engagement - participation in the strategic direction of the school
• Community engagement - involvement in the local curriculum
• Engagement with families - home/school partnerships
Goal 3: Cultural Capability - Manaakitanga
• Māori achieving success as Māori
• Strengthening cultural identity for all ethnicities in the school
Goal 4: Wellbeing: Hauora
• Develop students' social and emotional competencies
• Continue to build and sustain high trust relationships
• Streamline systems and processes that impact on workload
• Provide opportunities for social support - invest in staff on a personal and
professional level